I’ve finally caught up with the current run of Big Finish audio plays, and have resolved that in future I’m going to do them individually as I listen to them, as I do with books. In the past I had been writing them up in groups, as much as anything so as not to spam readers who were less interested in Doctor Who; but I think that those who were bored by that sort have thing have already stopped reading me, so I am going to suit my own convenience in future. Twelve plays here, and I’m going to write them up in Who continuity order rather than in the order of release, the order I listened to them, or my ranking in terms of quality.
Andy Lane’s The Mahogany Murderers was my favourite Big Finish release of the whole of last year. Part of the Companion Chronicles sequence, which in theory bring back regulars from the first four Doctors to tell the stories of hitherto unheard adventures, it broke new ground in several ways: Henry Jago (as played by Christopher Benjamin) and Professor Litefoot (as played by Trevor Baxter) were never regular characters, but appeared only in the Victorian Sherlock Holmes pastiche The Talons of Weng-ChiangThe Spirit Trap).
So I gladly invested in the four new Jago and Litefoot plays from Big Finish (download or CD), even before I spotted that Big Finish had put some of their best writers on the case. And they are well worth it: The Bloodless Soldier by Justin Richards has werewolves, The Bellova Devil by Alan Barnes has Bulgarian vampires and a sinister London club, The Spirit Trap by Jonathan Morris has table-tapping and parallel dimensions, and The Similarity Engine, by Andy Lane who brought them back in The Mahogany Murderers, reprises the villainous Doctor Tulp (and signals that the next series is on its way). As Steve Mollman has pointed out, the plots aren’t always totally coherent but the super performances of Benjamin and Baxter as the central characters, and of pretty much everyone else, make these a joy to listen to.
Unfortunately I can’t work up the same enthusiasm for The Time Vampire, by Nigel Fairs, which brings back Leela and (for the first time in a Companion Chronicle) K-9 in the last story of a trilogy whose first two elements are The Catalyst and Empathy Games. I didn’t really understand what was going on in The Time Vampire, though I liked it more than this reviewer did (again, I’m in agreement with Steve Mollmann), and will go back and listen to it again after I’ve finished my current revisiting of the Big Finish Gallifrey series which included Leel, both K-9s and both Romanas. (Apparently there’s more of that on the way too.) It’s a shame because Leela is one of my favourite TV companions, and does well both in spinoff novels and in the Gallifrey audios, but her Companion Chronicles have been less memorable.
Big Finish have been doing a run of stories with Colin Baker as the Sixth Doctor and Nicola Bryant as Peri Brown, starting with those that were commissioned for the original Season 23 before it was decided to do the Trial of a Time Lord storyline, and then reaching out into basically every available Sixth Doctor idea that had once crossed John Nathan-Turner’s desk and was still retrievable. Colin Baker is gloating a bit because apparently this combined with the latest regular BF releases (see below) now means that he has starred in more Doctor Who stories, if you combine audio and TV, than Tom Baker or anyone else. Most of these Lost Stories have been about as good as the slightly better televised stories of the era (though the first, Mission to Magnus, is roughly as bad as The Twin Dilemma, the first Sixth Doctor story, which is regarded by many [including me] as the nadir of Old Who). These stories are much less moored in Who continuity than most Big Finish productions are, which reflects the difference in expectations between the mid-1980s Who viewer and the Big Finish’s audio marketplace of today.
Of the last three, the first in order, Point of Entry, is by Barbara Clegg (who wrote the surreal and lush Fifth Doctor TV story Enlightenment) and has Christopher Marlowe, Aztec relics, a Spanish spy and astral travelling. Unfortunately it also has no regard for astronomical realities and not a lot of coherence, but it’s a while before you work that out, probably because Clegg’s outline was developed and implemented by Marc Platt who has yet to find a middle ground between genius and tedium.
The Song of Megaptera, by Pat Mills, features a giant space whale and has certain similarities to this year’s Eleventh Doctor story, The Beast Below. It was originally proposed as a Fourth Doctor comic strip (Mills wrote the early great strips for Doctor Who Magazine as well as many other classic comics) and I felt would still have worked better as such; the story is OK but two of the guest cast, playing the captain and his first officer, really sound as if they are under sedation – bringing in moderately well known actors is only really successful if they can do audio (having said which, Susan Brown is excellent as the Chief Engineer).
Finally, Ingrid Pitt, better known as an actress who appeared twice in Old Who (in The Time Monster and Warriors from the Deep), also wrote a story called The Macros (plural of “Macro”, ie inhabitants of the planet Macron) which slightly oddly bolts together some well-researched material on the Philadephia Experiment with a rather standard parallel-universe plot; again there is a good female guest actor, this time Linda Marlowe as Marcon’s ruler Osloo, but I found myself distracted by my confusion between the (fictional) professor Tessler and the (historical) professor Tesla.
None of these three is as good as the two best in this series (Leviathan and Paradise 5, reviewed here and here) but none is embarrassingly bad either.
The main run of Big Finish audios has just concluded a Sixth Doctor mini-series, which began in City of Spires (reviewed here) with the Doctor encountering an aged Jamie McCrimmon in a very weird alternate Scotland. This plotline continued with a Companion Chronicle, Night’s Black Agents by Marty Ross, starring Fraser Hines as Jamie telling the story of an encounter with a standard baddie in a standard haunted castle; really very skippable, and I dislike the Companion Chronicles veering from their original intention of covering the first four Doctors. But we’re back in gear again with the next story, The Wreck of the Titan by Barnaby Edwards, which starts off on the Titanic, then abruptly shifts to the prescient novella of 1898, and then cuts to yet further stuff of legend and literature, setting up of course for a grand cliffhanger at the end. Finally Legend of the Cybermen by Mike Maddox brings back Zoe Heriot as well as Jamie, in a rather brilliant climax that steps outside the usual narrative (the scene set in the Big Finish studios was a particular touch of genius) and kept me guessing all the way through; I really can’t say more than that without spoilers, but let’s just say that if you know the best known of the Jamie/Zoe/Second Doctor stories you will love this one.
Finally, Solitaire by John Dorney brings back two interesting Who figures – Charley Pollard, a Big Finish companion created for their Eighth Doctor audios (and later getting a second run with the Sixth Doctor) and the Celestial Toymaker, voiced here by David Bailie, who was Dask in The Robots of Death but also did the Toymaker in Big Finish’s resurrection of The Nightmare Fair earlier this year. I thought this was a brilliant two-hander, and I think it could be appreciarted even by Who fans with only a vague idea of Charley and/or the Toymaker; Charley is trapped in a peculiar toyshop and must work out what she is doing there, and indeed who she is. Continuity-wise it is set in her early days, before any later adventures in parallel universes etc, and is all the better for that simplicity. Great fun. I objected earlier to Companion Chronicles which do not feature the first four Doctors but I’ll make an exception for this one.
Pasted in at this point: numbers from a calculation
<<<
# Crystal structures (computed, ±6 kJ/mol per atom)

### Ca4H2Si3O11
Space group Ama2 (No. 40), 160 atoms in the conventional cell
Cell: a = 20.477 Å, b = 10.321 Å, c = 9.069 Å
Ca ×8 at 0.1467 0.5983 0.4389
Ca ×8 at 0.1369 0.0934 0.5619
Ca ×4 at 0.2500 0.1159 0.2647
Ca ×4 at 0.0000 0.0000 0.3765
Ca ×4 at 0.2500 0.3342 0.5514
Ca ×4 at 0.0000 0.0000 0.7843
Si ×8 at 0.1268 0.8832 0.2418
Si ×8 at 0.0038 0.7136 0.5941
Si ×8 at 0.1261 0.8006 0.7526
H ×8 at 0.1522 0.8364 0.5199
H ×4 at 0.2500 0.0100 0.7852
H ×4 at 0.2500 0.9534 0.5321
O ×8 at 0.0251 0.1419 0.5731
O ×8 at 0.0368 0.6478 0.4545
O ×8 at 0.0586 0.2161 0.2318
O ×8 at 0.0532 0.8826 0.1636
O ×8 at 0.1101 0.9523 0.7620
O ×8 at 0.1620 0.2437 0.7347
O ×8 at 0.1699 0.2423 0.3828
O ×8 at 0.1735 0.9835 0.1530
O ×8 at 0.1113 0.9313 0.4074
O ×8 at 0.1702 0.7779 0.5986
O ×4 at 0.2500 0.0142 0.8912
O ×4 at 0.2500 0.0459 0.5165
Volume 239.6 Å³ per formula unit, formation energy -5958 kJ/mol

### UH10Cl2O15
Space group P2_1/c (No. 14), 112 atoms in the conventional cell
Cell: a = 5.339 Å, b = 15.053 Å, c = 15.004 Å, β = 98.99 °
U ×4 at 0.0126 0.6045 0.2966
H ×4 at 0.7716 0.4376 0.2107
H ×4 at 0.0416 0.4061 0.2630
H ×4 at 0.1454 0.7082 0.4792
H ×4 at 0.8802 0.7406 0.4290
H ×4 at 0.0107 0.5971 0.0906
H ×4 at 0.2623 0.5529 0.1362
H ×4 at 0.3456 0.7660 0.3010
H ×4 at 0.2383 0.7531 0.1990
H ×4 at 0.6822 0.4898 0.4008
H ×4 at 0.7967 0.5594 0.4690
Cl ×4 at 0.5996 0.8227 0.1074
Cl ×4 at 0.5942 0.8881 0.4354
O ×4 at 0.7080 0.6393 0.2468
O ×4 at 0.3163 0.5674 0.3444
O ×4 at 0.9143 0.4529 0.2569
O ×4 at 0.0233 0.7017 0.4242
O ×4 at 0.1211 0.5894 0.1481
O ×4 at 0.1970 0.7463 0.2596
O ×4 at 0.8312 0.5265 0.4167
O ×4 at 0.3529 0.7800 0.0921
O ×4 at 0.5862 0.9003 0.0500
O ×4 at 0.6507 0.8500 0.2006
O ×4 at 0.7918 0.7638 0.0872
O ×4 at 0.5190 0.9497 0.3614
O ×4 at 0.5778 0.7984 0.3982
O ×4 at 0.8540 0.9057 0.4723
O ×4 at 0.4317 0.8965 0.5010
Volume 297.8 Å³ per formula unit, formation energy -2871 kJ/mol

### CuV2H18N6O10
Space group P-1 (No. 2), 37 atoms in the conventional cell
Cell: a = 7.129 Å, b = 7.366 Å, c = 7.457 Å, α = 61.36 °, β = 75.43 °, γ = 73.22 °
V ×2 at 0.8409 0.4175 0.7661
Cu ×1 at 0.5000 0.0000 0.5000
H ×2 at 0.1441 0.1673 0.9551
H ×2 at 0.2207 0.3250 0.7118
H ×2 at 0.1627 0.4099 0.8934
H ×2 at 0.3748 0.9072 0.8915
H ×2 at 0.5945 0.7737 0.8593
H ×2 at 0.5648 0.0240 0.8107
H ×2 at 0.8627 0.0028 0.4253
H ×2 at 0.7538 0.2369 0.2661
H ×2 at 0.7556 0.1867 0.5065
N ×2 at 0.1274 0.3192 0.8430
N ×2 at 0.5069 0.9197 0.7986
N ×2 at 0.7449 0.1238 0.4146
O ×2 at 0.8569 0.1285 0.8534
O ×2 at 0.6880 0.2638 0.7429
O ×2 at 0.9303 0.6631 0.5594
O ×2 at 0.7299 0.6609 0.5464
O ×2 at 0.7410 0.4607 0.9659
Volume 326.1 Å³ per formula unit, formation energy -2494 kJ/mol

### CeAgSi2
Space group Cmcm (No. 63), 16 atoms in the conventional cell
Cell: a = 4.214 Å, b = 17.456 Å, c = 4.214 Å
Ce ×4 at 0.0000 0.4027 0.7500
Si ×4 at 0.0000 0.0318 0.7500
Si ×4 at 0.0000 0.1645 0.7500
Ag ×4 at 0.5000 0.2487 0.7500
Volume 77.5 Å³ per formula unit, formation energy -218 kJ/mol

### Na2Ti2Si3Ge2S3O24
Space group P1 (No. 1), 108 atoms in the conventional cell
Cell: a = 8.340 Å, b = 8.389 Å, c = 21.769 Å, α = 90.94 °, β = 90.97 °, γ = 119.46 °
Na: neighbours 6 O at 2.25–2.81 Å
Ti: neighbours 6 O at 1.75–2.35 Å
Si: neighbours 4 O at 1.59–1.66 Å
Ge: neighbours 5 to 6 O at 1.72–2.08 Å
S: neighbours 4 O at 1.42–1.50 Å
>>>
In summary, the Jago and Litefoot plays are excellent and would be entirely accessible for listeners who know nothing of Doctor Who (though it would probably help if they listened to The Mahogany Murderers first; but it is also equally excellent and equally accessible). The Time Vampire requires detailed knowledge of Leela’s story as seen on TV and then heard in The Catalyst, and is even then not very penetrable. The three Lost Stories featuring Colin Baker’s Sixth Doctor are OK but not essential. Night’s Black Agents is skippable but The Wreck of the Titan and Legend of the Cybermen are an excellent homage to Patrick Troughton’s last season. And Solitaire is great as long as you at least know who the two main characters are.
I caught several of those, and was both impressed and enlightened. Every time some idiot whinges about the cost of a tv licence, I point them at programme such as this (and full marks to the BBC for archiving both series online).